February 2025 Arlington County Board Meeting Wrap-up

Published on February 28, 2025

The Arlington County Board considered and acted on 23 items at its February 2025 Regular and Recessed County Board Meetings. These include the following: 

Saturday, February 22, 2025 – Regular County Board Meeting  

Item #15 A & B – RTA re GLUP and Clarendon Revitalization District
The County Board approved future public hearings to consider a General Land Use Plan (GLUP) amendment and to incorporate the site into the Clarendon Revitalization District, and a revision of the Maximum Height Limit and Set-Backs Map associated with the Clarendon Square site plan application at 3033 Wilson Boulevard.  

This site plan proposes the redevelopment of the existing 11-story Clarendon Square office building to construct a new 8-story multi-family building with ground floor retail. Due to zoning and height limitations, these amendments would be needed to support this redevelopment. This site plan proposal is anticipated to advance for the Board’s consideration in the next several months. 

Item #16 A & B – RTAs re GLUP and the MTP 
The Board also approved future public hearings to consider a separate GLUP amendment and a revision to the Master Transportation Plan Map associated with the Hotel Pentagon/Comfort Inn site plan application at 2480 S. Glebe Road.  

This site plan proposes the demolition of two existing hotels for the construction of a new 9-story multifamily building surrounding an above-grade parking structure and 37 townhouse style units. There are 531 total units proposed, with 494 units in the 9-story multifamily building and 37 units in the four townhouse-style multifamily buildings. The proposal also includes three new privately owned and maintained streets, one of which would connect to 24th Road South. 

The GLUP amendment would better align the proposed residential uses with the existing zoning for the site, addressing an inconsistency between the GLUP and zoning that was created when a portion of the site was rezoned in 1985. The MTP Map amendment would be consistent with the current MTP designation for new streets and incorporate the streets proposed with the site plan amendment. 

This proposed site plan project is anticipated to advance for the Board’s consideration in the next several months. 

Item #19 – Climate Action Resolution  
The County Board adopted the Climate Action Resolution, a guiding document that reaffirms the County’s commitment to comprehensive collective action in the ongoing response to the climate crisis. This resolution calls for a unified “whole-of-community" and “whole-of-government" approach to guide both current and future climate-related policies and operations, and details three key focus areas: 

  1. Comprehensive Climate Strategy – Develop and implement an integrated energy and environmental strategy that engages both governmental operations and the broader Arlington community.  
  2. Fostering a Sustainable Future – Promote collective action to ensure a safe, livable, and adaptable environment for all who live, work and visit Arlington.  
  3. Enhancing Sustainability in Budgeting – By FY 2027, the County will incorporate questions to be used in the Operating Budget process to enhance sustainability and climate-related decision-making.   

Item #20 – Ranked Choice Voting  
The County Board approved extending the pilot use of Ranked Choice Voting (RCV) for the 2025 County Board general election, to continue to monitor its implementation and public reception. This passed by a vote of 4-0, with Board member Julius “JD” Spain Sr. abstaining.  

What follows is simulation data that someone left in the page.
'''
Reaction enthalpies from bond strengths (computed, gas phase, 298.15 K, bond dissociation enthalpies in kcal/mol, ±0.5 kcal/mol):

C=CCC(F)=NO + C (methane) -> CO (methanol) + C=CCC(=N)F: ΔH -23.7 kcal/mol
  broken: O-N in C=CCC(F)=NO 64.5, C-H in C (methane) 104.7
  formed: O-C in CO (methanol) 91.8, N-H in C=CCC(=N)F 101.1

* * *

## Tautomeric equilibria (computed, isolated molecules, 298.15 K, from a machine-learned potential, ±0.4 kcal/mol)

| tautomer A | tautomer B | ΔH (A to B) (kcal/mol) | ΔG (A to B) (kcal/mol) | B at equilibrium (%) |
| --- | --- | --- | --- | --- |
| C=CC(=CO)OC=N | C=CC(C=O)OC=N | -2.8 | -3.2 | >99 |
| C=C(O)CS(C)=O | CC(O)=CS(C)=O | -4.2 | -4.6 | >99 |
| CC(=O)CS(C)=O | CC(O)=CS(C)=O | 3.8 | 4.3 | <1 |
| [N-]=[N+]=NC=C(O)OCF | [N-]=[N+]=NCC(=O)OCF | -20.7 | -20.5 | >99 |
| CCCOC(O)=COC | CCCOC(=O)COC | -26.0 | -26.1 | >99 |
| CCC(O)=CCOC | CCC(=O)CCOC | -8.7 | -9.4 | >99 |
| CC=C(O)CCOC | CCC(=O)CCOC | -8.7 | -9.2 | >99 |
| CN(C)COC=CO | CN(C)COCC=O | -5.1 | -4.7 | >99 |
| [O-][N+](O)=CCBr | O=[N+]([O-])CCBr | -10.9 | -10.6 | >99 |

* * *

# Conformers (calculated, gas phase, atoms numbered as in the SMILES, hydrogens last, ±0.004 eV)

## CC(=O)Nc1ccn(C(=O)Oc2snc(N)c2C#N)n1

| conformer | shape | ΔE (eV) |
| --- | --- | --- |
| 1 | C1-C2-N4-C5 -179°; C2-N4-C5-C6 1°; C7-N8-C9-O10 0°; N8-C9-O11-C12 -180°; C9-O11-C12-S13 -1° | 0.000 |
| 2 | C1-C2-N4-C5 0°; C2-N4-C5-C6 -180°; C7-N8-C9-O10 0°; N8-C9-O11-C12 -180°; C9-O11-C12-S13 0° | 0.133 |
| 3 | C1-C2-N4-C5 177°; C2-N4-C5-C6 3°; C7-N8-C9-O10 0°; N8-C9-O11-C12 -178°; C9-O11-C12-S13 -117° | 0.153 |
| 4 | C1-C2-N4-C5 1°; C2-N4-C5-C6 -177°; C7-N8-C9-O10 -180°; N8-C9-O11-C12 -180°; C9-O11-C12-S13 1° | 0.165 |
| 5 | C1-C2-N4-C5 -179°; C2-N4-C5-C6 -2°; C7-N8-C9-O10 -180°; N8-C9-O11-C12 -178°; C9-O11-C12-S13 -117° | 0.209 |

## O[C@H](c1ccco1)[C@H]1CCC[C@H]2CCC[C@H]21

| conformer | shape | ΔE (eV) |
| --- | --- | --- |
| 1 | H17-O1-C2-C3 -50°; O1-C2-C3-C4 -40°; O1-C2-C8-C9 177°; C2 on C8 equatorial; C13 on C12 equatorial; C15 on C16 axial | 0.000 |
| 2 | H17-O1-C2-C3 66°; O1-C2-C3-C4 3°; O1-C2-C8-C9 -55°; C2 on C8 equatorial; C13 on C12 equatorial; C15 on C16 axial | 0.025 |
| 3 | H17-O1-C2-C3 -60°; O1-C2-C3-C4 -12°; O1-C2-C8-C9 -58°; C2 on C8 equatorial; C13 on C12 equatorial; C15 on C16 axial | 0.033 |
| 4 | H17-O1-C2-C3 -43°; O1-C2-C3-C4 -47°; O1-C2-C8-C9 66°; C2 on C8 equatorial; C13 on C12 equatorial; C15 on C16 axial | 0.056 |
| 5 | H17-O1-C2-C3 61°; O1-C2-C3-C4 -50°; O1-C2-C8-C9 -179°; C2 on C8 equatorial; C13 on C12 equatorial; C15 on C16 axial | 0.081 |
'''
(end of the data)

RCV allows voters to rank candidates in order of preference, with a threshold of 50 percent plus one vote required to determine a winner in elections with a single open seat under Virginia state law. The Board previously approved RCV for the June 2023 County Board primary, adopted it for all future County Board primaries in December 2023, and piloted its use in the 2024 general election. 

Item #21 – Melwood Site  
The County Board approved several items associated with the Melwood Site by a vote of 4-0 with Board member Susan Cunningham abstaining. These approvals allow for the redevelopment of the current 2-story building located at 750 23rd Street South to construct a new 5-story mixed-used building. This new building will consist of multiple-family residential units (100% committed affordable units or “CAFs”) and ground-floor institutional space for a nonprofit providing job training and support programs for people with disabilities.  

The approval of this project advances several key County goals and objectives, such as:  

  • Affordable housing: Provides 105 CAFs at 30-80% of the Area Median Income (AMI), advancing the goals and objectives of the Affordable Housing Master Plan.  

  • Transportation improvements: Provides street, streetscape, and transit infrastructure improvements on 23rd Street South and South Grant Street, consistent with the goals of the Master Transportation Plan.  

  • Sustainable design: Achieves National Green Building Standard (NGBS) Silver certification with minimum energy optimization performance, ENERGY STAR appliances and WaterSense fixtures, as well as providing 10 years of energy reporting, supporting the sustainability goals of the Community Energy Plan.  

The Board also approved by a vote of 5-0 a new use permit to allow a community service use within the approved site plan project for a nonprofit organization providing job training and support programs for people with disabilities at 750 23rd Street South.  

Item #22 – County Manager’s FY26 Proposed Operating Budget Presentation  
The County Board received the County Manager’s proposed operating budget for Fiscal Year (FY) 2026. The proposed $1.69 billion budget is a 2.1% increase over the adopted FY 2025 budget, and recommended nearly $13 million in budget reductions, no increase in the real estate tax rate, and an increase, from 4 to 5 percent, in the meals tax, along with increased fees across many service areas.   

The County Manager's proposed budget reflects the Board’s guidance to the Manager approved in December 2024.  

Tuesday, February 25, 2025 – Recessed County Board Meeting  

Item #6 – Barcroft Apartments
The Board approved several items related to the Barcroft Apartments Land Use Analysis planning process, which include:  

  • Item A: The Board approved amendments to the Columbia Pike Commercial and Neighborhoods Form-Based Codes, the General Land Use Plan Map and Booklet, and the Master Transportation Plan Map. These changes establish a comprehensive framework for the redevelopment, renovation, and preservation of the Barcroft Apartments and adjacent commercial parcels. 

  • Item B: The Board approved a use permit for the development of a six-story, 110-unit multi-family building on part of the Barcroft property. 

  • Item C: The Board approved the reallocation of $3.28 million from the original $150 million Barcroft County Acquisition Fund loan to support the redevelopment and construction of these 110 units. 

The Barcroft Apartments community consists of 1,335 apartment homes across 52 multi-family buildings built between 1941 and 1951. In 2021, the property was placed on the market for sale. To prevent demolition and displacement of the 1,100 families living there, Jair Lynch Real Estate Partners, in partnership with the County, purchased the apartments. This purchase was supported by an original $150 million County Acquisition Fund loan and a $160 million loan from the Amazon Housing Equity Fund. These rental units are preserved for 99 years for households earning up to 60% of the area median income, the longest affordability term in the County’s affordable housing portfolio. 

Item #23 – FY2026 Proposed Budget Advertisements 
The Arlington County Board also voted to advertise public hearings on several items related to the Fiscal Year 2026 Proposed Budget. Included in those advertisements was a real estate tax rate of $1.043 per $100 of assessed value, a 1-cent increase from calendar year 2024.  

This advertised real estate tax rate increase was approved 4-1, Board member Julius “JD” Spain, Sr. voting against it. The remainder of the advertisements were approved 5-0.  
"The advertisement of a 1-cent tax rate increase does not mean there will in fact be an adoption of an increase,” said Arlington County Board Chair Takis Karantonis. “This provides the Board with some flexibility during the Budget Process, as we monitor the impending impacts of the current administration and Congress’ decisions that will disproportionally impact our regional economy. The Board initial focus on reductions and efficiencies remains the highest priority for this year’s budget process.”  

If adopted in April, this advertised tax rate would result in a real estate tax payment increase of $398 based on the average home value of $854,900. By law, the Board can adopt a tax rate no higher than the advertised rate, although it may adopt a lower rate.  
To view the staff presentation on the proposed FY 2026 budget and reports on the requests to advertise tax and fee rates, visit this meeting’s agenda and scroll to item No. 23 A – S. 

Budget Work Sessions & Hearings
The public is invited to attend any of the Budget work sessions, either in person or via the county’s livestream. The public will also have the opportunity to provide testimony at the Budget (3/25) and Tax Rate (3/27) Public Hearings.  

The schedule is as follows:  

Feb. 27 – 1PM, Operating & PayGo Budgets for Department of Parks and Recreation (DPR), Department of Technology Services (DTS) Work Session. (*This session has already been held by the time of this publication. Those interested in watching the recording can do so here.)  

Mar. 4 – 1PM, Department of Environmental Services (DES) Work Session 

Mar. 6 – 2PM, Constitutional Offices, Courts, and Judicial Services Work Session   

Mar. 11 – 1PM, Human Services, Housing/Safety Net, Community Planning, Housing and Development (CPHD) Work Session 

Mar. 14 – 1PM, Arlington Public Schools (APS) Work Session 

Mar. 20  

  • 1PM, Public Safety Work Session 

  • 5PM, County Board Advisory Commissions Commission Hearing 

Mar. 25  

  • 1PM, Economic Development, Libraries, Business Improvement Districts (BIDs), Alliances, Partnership, & Compensation Work Session 

  • 7PM, Budget Public Hearing  

Mar. 27 

  • 1PM, Pay-As-You-Go Capital, Short-term Finance, GO Bonds, Transportation Capital Fund, CC TIF, Debt Service, Metro Work Session 

  • 7PM, Tax Rate Public Hearing 

The piece is interrupted here by calculated results:
~~~
## Bond dissociation enthalpies (computed, gas phase, 298.15 K, from a machine-learned potential, ±0.02 eV)

### NCNc1cccc(Br)c1

bond: radicals formed; bond dissociation enthalpy (eV)
- C-H: NCNc1cc[c]c(Br)c1 + [H]; 4.990
- C-H: NCNc1[c]c(Br)ccc1 + [H]; 4.910
- C-H: NCNc1[c]ccc(Br)c1 + [H]; 4.886
- C-H: NCNc1c[c]cc(Br)c1 + [H]; 4.875
- N-H: [NH]CNc1cccc(Br)c1 + [H]; 4.400
- C-N: [NH]CN + Brc1c[c]ccc1; 4.370
- C-H: N[CH]Nc1cccc(Br)c1 + [H]; 3.923
- N-H: NC[N]c1cccc(Br)c1 + [H]; 3.880
- C-Br: NCNc1c[c]ccc1 + [Br]; 3.564
- C-N: [NH2] + [CH2]Nc1cccc(Br)c1; 3.480
- C-N: [CH2]N + [NH]c1cccc(Br)c1; 3.041

### NCNc1cccc(C(=O)O)c1

- C-H: NCNc1cc[c]c(C(=O)O)c1 + [H]; 4.983
- C-H: NCNc1[c]c(C(=O)O)ccc1 + [H]; 4.906
- C-H: NCNc1c[c]cc(C(=O)O)c1 + [H]; 4.888
- C-H: NCNc1[c]ccc(C(=O)O)c1 + [H]; 4.863
- C-O: NCNc1cccc([C]=O)c1 + [OH]; 4.749
- O-H: NCNc1cccc(C([O])=O)c1 + [H]; 4.734
- C-C: NCNc1c[c]ccc1 + O=[C]O; 4.635
- N-H: [NH]CNc1cccc(C(=O)O)c1 + [H]; 4.406
- C-N: [NH]CN + O=C(O)c1c[c]ccc1; 4.379
- C-H: N[CH]Nc1cccc(C(=O)O)c1 + [H]; 3.923
- N-H: NC[N]c1cccc(C(=O)O)c1 + [H]; 3.891
- C-N: [NH2] + [CH2]Nc1cccc(C(=O)O)c1; 3.473
- C-N: [CH2]N + [NH]c1cccc(C(=O)O)c1; 3.049

### NCNc1cccc(C(N)=O)c1

- C-H: NCNc1c[c]cc(C(N)=O)c1 + [H]; 4.875
- C-H: NCNc1[c]ccc(C(N)=O)c1 + [H]; 4.862
- C-H: NCNc1cc[c]c(C(N)=O)c1 + [H]; 4.852
- C-H: NCNc1[c]c(C(N)=O)ccc1 + [H]; 4.826
- N-H: [NH]C(=O)c1cccc(NCN)c1 + [H]; 4.790
- N-H: [NH]CNc1cccc(C(N)=O)c1 + [H]; 4.388
- C-N: [NH]CN + NC(=O)c1c[c]ccc1; 4.383
- C-C: NCNc1c[c]ccc1 + N[C]=O; 4.368
- C-N: NCNc1cccc([C]=O)c1 + [NH2]; 4.256
- C-H: N[CH]Nc1cccc(C(N)=O)c1 + [H]; 3.934
- N-H: NC[N]c1cccc(C(N)=O)c1 + [H]; 3.874
- C-N: [NH2] + [CH2]Nc1cccc(C(N)=O)c1; 3.468
- C-N: [CH2]N + [NH]c1cccc(C(N)=O)c1; 3.028
~~~
(end of the data)

Mar. 31 – 2:30PM, Budget Wrap-up 

Apr. 3 – 2:30PM, Final Budget Decisions/Mark-up 

Apr 9 – 1:30PM, Recessed Board Meeting (Budget to be adopted later in Board meeting) 

Visit the County’s Agenda and Meetings webpage to view the schedule of the work sessions, materials, agenda, and livestream.  

Registering to Speak at Future Public Hearings
Registration to speak on an item with a scheduled public hearing opens approximately a week before the meeting, and members of the public can either register online or call in at 703-228-3130. Those wanting to participate in these hearings can do so in person, virtually, or by phone and will receive instructions on these options once they have completed their registration. Members of the public wanting to speak on a Consent Agenda item may do so by notifying the County Board Office before 10 AM at Regular Meetings to request the item be pulled from the agenda. Members of the public may then register to speak on pulled agenda items at the upcoming Tuesday Recessed meeting. Agendas will note which consent agenda items are subject to public hearing requirements and which require Board member consent to be removed.  

Members of the public are also strongly encouraged to subscribe to the County Board's News and Updates service to be alerted when meeting agendas are posted. Board meeting and agenda information can be accessed on the County Board's webpage.  

Visit 2025 County Board Meeting and Procedures on the County website to Learn More.